RSM International Limited has prepared a model set of consolidated financial statements for a fictitious company called IFRS Statements Limited which, for the purpose of the exercise, is described as a company listed in Big City Stock Exchange and incorporated and domiciled in a fictitious country, Newland. No such company or jurisdiction exists and any preparers of financial statements will need to ensure that their financial statements comply with local laws as well as all relevant International Financial Reporting Standards (“IFRS”).
The consolidated financial statements assume that IFRS Statements Limited is an existing IFRS preparer and is trading internationally as well as in its own country of incorporation and actively expanding. Accordingly, it is not a first-time adopter of IFRS. First-time adopters should instead refer to IFRS 1 First-time Adoption of International Financial Reporting Standards.
The illustrative financial statements do not include separate financial statements for the parent, which may be required by local laws or regulations, or may be prepared voluntarily. Where an entity presents separate financial statements that comply with IFRS, the requirements of IAS 27 Separate Financial Statements will then apply to those separate financial statements.
The IFRS consolidated financial statements have been prepared according to all relevant Standards and Interpretations in force for reporting periods beginning on or after 1 January 2017.
Suggested disclosures are cross-referenced to the underlying requirements in the texts of the relevant Standards and Interpretations. References are generally to the version of the relevant Standard or Interpretation mandatorily effective for the 2017 financial statements.
Whilst the illustrative financial statements illustrate many presentation and disclosure requirements for the consolidated financial statements of the fictitious group of companies that report under International Financial Reporting Standards, the financial statements do not purport to be all inclusive. No single set of example financial statements can illustrate all possible presentations or required disclosures. Common additional and alternative disclosures are illustrated in the appendices. In practice, many entities will have followed special transitional rules that depended on when individual new Standards were adopted or IFRS were applied for the first time. The model financial statements represent one form of presentation. Alternative presentations of IFRS may be appropriate and acceptable.
What follows is a table of results that someone left in the text.
<<<
## Relaxed crystal structures (computed, machine-learned potential, ±0.05 eV per atom)

FeP3O11
Space group C2/c (No. 15), 60 atoms in the conventional cell
Cell: a = 12.053 Å, b = 7.522 Å, c = 8.925 Å, β = 108.59 °
Fe ×4 at 0.2500 0.7500 0.5000; neighbours 6 O at 1.97–2.01 Å
P ×8 at 0.6647 0.5975 0.2982; neighbours 4 O at 1.47–1.62 Å
P ×4 at 0.0000 0.8210 0.2500; neighbours 4 O at 1.48–1.60 Å
O ×8 at 0.5785 0.4554 0.1871; neighbours 2 P at 1.60 Å
O ×8 at 0.7390 0.5077 0.4445; neighbours 1 P at 1.49 Å, 1 Fe at 1.99 Å
O ×8 at 0.0808 0.2191 0.3665; neighbours 1 O at 1.45 Å, 1 P at 1.62 Å
O ×8 at 0.7195 0.7014 0.2007; neighbours 1 P at 1.47 Å, 1 Fe at 1.97 Å
O ×8 at 0.0776 0.7223 0.3877; neighbours 1 P at 1.48 Å, 1 Fe at 2.01 Å
O ×4 at 0.0000 0.3308 0.2500; neighbours 2 O at 1.45 Å
Volume 191.7 Å³ per formula unit, formation energy -28.09 eV per formula unit

---

BCl
Space group P2_12_12_1 (No. 19), 64 atoms in the conventional cell
Cell: a = 7.770 Å, b = 12.549 Å, c = 13.234 Å
B ×4 at 0.9765 0.5678 0.8482; neighbours 4 B at 1.70–1.80 Å, 1 Cl at 1.72 Å
B ×4 at 0.1225 0.6097 0.9349; neighbours 4 B at 1.70–1.79 Å, 1 Cl at 1.72 Å
B ×4 at 0.3680 0.6206 0.4346; neighbours 4 B at 1.70–1.80 Å, 1 Cl at 1.72 Å
B ×4 at 0.2395 0.5789 0.3388; neighbours 4 B at 1.70–1.80 Å, 1 Cl at 1.72 Å
B ×4 at 0.4955 0.5046 0.4610; neighbours 5 B at 1.74–1.97 Å, 1 Cl at 1.75 Å
B ×4 at 0.1956 0.5577 0.8204; neighbours 5 B at 1.74–2.01 Å, 1 Cl at 1.75 Å
B ×4 at 0.2438 0.5056 0.4511; neighbours 5 B at 1.75–1.96 Å, 1 Cl at 1.75 Å
B ×4 at 0.4633 0.5689 0.3262; neighbours 5 B at 1.74–2.01 Å, 1 Cl at 1.75 Å
Cl ×4 at 0.8040 0.6315 0.7939; neighbours 1 B at 1.72 Å
Cl ×4 at 0.1441 0.7309 0.9940; neighbours 1 B at 1.72 Å
Cl ×4 at 0.3814 0.7431 0.4922; neighbours 1 B at 1.72 Å
Cl ×4 at 0.0770 0.6425 0.2744; neighbours 1 B at 1.72 Å
Cl ×4 at 0.6418 0.5242 0.5602; neighbours 1 B at 1.75 Å
Cl ×4 at 0.3199 0.6207 0.7276; neighbours 1 B at 1.75 Å
Cl ×4 at 0.4267 0.5188 0.0347; neighbours 1 B at 1.75 Å
Cl ×4 at 0.6057 0.6330 0.2436; neighbours 1 B at 1.75 Å
Volume 40.3 Å³ per formula unit, formation energy -1.19 eV per formula unit

---

MgCu2O4
Space group C2/c (No. 15), 28 atoms in the conventional cell
Cell: a = 8.559 Å, b = 7.260 Å, c = 6.062 Å, β = 132.99 °
Mg ×4 at 0.0000 0.5000 0.5000; neighbours 6 O at 2.00–2.05 Å
Cu ×4 at 0.0000 0.9235 0.7500; neighbours 4 O at 1.87–2.03 Å
Cu ×4 at 0.7500 0.2500 0.5000; neighbours 6 O at 1.87–2.13 Å
O ×8 at 0.7869 0.5049 0.5411; neighbours 2 Cu at 1.87 Å, 2 Mg at 2.00–2.04 Å
O ×8 at 0.4883 0.7193 0.5270; neighbours 3 Cu at 1.94–2.13 Å, 1 Mg at 2.05 Å
Volume 68.9 Å³ per formula unit, formation energy -7.95 eV per formula unit

---

Li3Zn
Space group P6_3/mmc (No. 194), 8 atoms in the conventional cell
Cell: a = 5.751 Å, c = 4.714 Å
Li ×6 at 0.3435 0.1717 0.7500; neighbours 8 Li at 2.79–2.96 Å, 4 Zn at 2.85–2.88 Å
Zn ×2 at 0.6667 0.3333 0.2500; neighbours 12 Li at 2.85–2.88 Å
Volume 67.5 Å³ per formula unit, formation energy -0.24 eV per formula unit
Same arrangement of atoms: Ac3Np, CaPm3, Li3Ni, Ac3Lu

* * *

## Relaxed crystal structures (computed, ±3 kJ/mol per atom)

Co2N6I3O3
Space group P1 (No. 1), 28 atoms in the conventional cell
Cell: a = 6.063 Å, b = 7.549 Å, c = 9.709 Å, α = 100.64 °, β = 93.47 °, γ = 92.89 °
Co ×1 at 0.5151 0.2366 0.1767; neighbours 3 N at 1.76–1.81 Å, 1 O at 1.77 Å
Co ×1 at 0.9914 0.6994 0.8036; neighbours 3 N at 1.81–1.85 Å, 1 O at 1.90 Å
>>>
-- end --
The preparation of financial statements complying with IFRS is the responsibility of the management of the relevant entity. Accordingly, the model financial statements provided cannot be taken as a definitive reference; they do not replace the need for professional judgement having regard to relevant Standards and other requirements and all the relevant circumstances relating to the issue under review. For the avoidance of doubt, the model financial statements are not based on any actual legal framework in any one or more jurisdictions.
Although the illustrative consolidated financial statements have been prepared by RSM International Limited, the views expressed are the consolidated views of a group of professionals known as “RSM IFRS Advisory Committee” and not those of any Member Firm of RSM International Limited itself.
The copyright in this published work belongs to and vests in RSM International Association and all rights are reserved. No part of this publication may be reproduced, stored in any system or transmitted in any form or by any means whether electronic, mechanical, photocopying, recording or otherwise without the prior permission in writing of RSM International Association.